# Data
+++
# Relaxed crystal structure (calculated, machine-learned potential, ±3 kJ/mol per atom)

### LiMn3B3O9
Space group P-1 (No. 2), 32 atoms in the conventional cell
Cell: a = 5.207 Å, b = 5.733 Å, c = 12.483 Å, α = 86.00 °, β = 84.58 °, γ = 65.08 °
Li ×2 at 0.2974 0.6422 0.2201; neighbours 4 O at 1.87–1.97 Å
Mn ×2 at 0.3238 0.3966 0.4498; neighbours 6 O at 1.90–2.44 Å
Mn ×2 at 0.7763 0.6966 0.0697; neighbours 5 O at 1.89–2.00 Å
Mn ×2 at 0.2418 0.9553 0.7353; neighbours 5 O at 1.98–2.27 Å
B ×2 at 0.6989 0.0820 0.6126; neighbours 3 O at 1.33–1.40 Å
B ×2 at 0.8409 0.5096 0.3031; neighbours 3 O at 1.37–1.39 Å
B ×2 at 0.2734 0.7798 0.9825; neighbours 3 O at 1.35–1.40 Å
O ×2 at 0.5488 0.9319 0.6101; neighbours 1 B at 1.39 Å, 2 Mn at 1.90–2.10 Å
O ×2 at 0.6311 0.4286 0.2953; neighbours 1 B at 1.37 Å, 1 Li at 1.94 Å, 2 Mn at 2.07–2.44 Å
O ×2 at 0.9520 0.5091 0.4003; neighbours 1 B at 1.39 Å, 2 Mn at 1.91–2.20 Å
O ×2 at 0.3996 0.7281 0.0765; neighbours 1 B at 1.35 Å, 1 Mn at 1.89 Å, 1 Li at 1.91 Å
O ×2 at 0.6581 0.2709 0.5303; neighbours 1 B at 1.40 Å, 2 Mn at 1.93–1.98 Å
O ×2 at 0.9266 0.6290 0.2160; neighbours 1 B at 1.38 Å, 1 Li at 1.97 Å, 2 Mn at 2.00–2.27 Å
O ×2 at 0.3030 0.9513 0.9056; neighbours 1 B at 1.37 Å, 2 Mn at 1.92–2.18 Å
O ×2 at 0.0964 0.6602 0.9647; neighbours 1 B at 1.40 Å, 2 Mn at 1.93–1.97 Å
O ×2 at 0.8464 0.0648 0.6961; neighbours 1 B at 1.33 Å, 1 Li at 1.87 Å, 1 Mn at 1.98 Å
Volume 168.1 Å³ per formula unit, formation energy -3625 kJ/mol

* * *

# Relaxed crystal structures (±1.2 kcal/mol per atom)

### NaBa3Ir2O9
Space group P6_3/mmc (No. 194), 30 atoms in the conventional cell
Cell: a = 5.843 Å, c = 14.488 Å
Ba ×4 at 0.6667 0.3333 0.4134
Ba ×2 at 0.0000 0.0000 0.2500
Na ×2 at 0.0000 0.0000 0.0000
Ir ×4 at 0.6667 0.3333 0.8423
O ×12 at 0.8228 0.6457 0.5884
O ×6 at 0.9715 0.4858 0.7500
Volume 214.1 Å³ per formula unit, formation energy -669 kcal/mol
Same arrangement of atoms: Ba3NiSb2O9, Ba3CoIr2O9, LiBa3Ru2O9, Ba3ZnSb2O9

### Na2MgBi2O6
Space group R3 (No. 146), 33 atoms in the conventional cell
Cell: a = 5.594 Å, c = 16.763 Å
Na ×3 at 0.0000 0.0000 0.1694
Na ×3 at 0.6667 0.3333 0.1657
Mg ×3 at 0.6667 0.3333 0.3317
Bi ×3 at 0.3333 0.6667 0.0289
Bi ×3 at 0.3333 0.6667 0.3186
O ×9 at 0.9286 0.6591 0.0640
O ×9 at 0.6764 0.6753 0.2647
Volume 151.4 Å³ per formula unit, formation energy -405 kcal/mol
Same arrangement of atoms: Na2MgSb2O6

### MnH36C12P2N6Cl2O2
Space group C2/c (No. 15), 244 atoms in the conventional cell
Cell: a = 22.503 Å, b = 7.935 Å, c = 15.269 Å, β = 125.88 °
Mn ×4 at 0.5000 0.2080 0.2500
P ×8 at 0.4016 0.9264 0.0477
H ×8 at 0.5411 0.6691 0.0875
H ×8 at 0.5258 0.8880 0.0604
H ×8 at 0.4806 0.7418 0.9520
H ×8 at 0.8829 0.0498 0.9397
H ×8 at 0.3687 0.5774 0.0423
H ×8 at 0.4526 0.4959 0.0758
H ×8 at 0.3992 0.9119 0.2513
H ×8 at 0.4385 0.7445 0.2242
H ×8 at 0.3526 0.7150 0.2000
H ×8 at 0.2490 0.8768 0.0605
H ×8 at 0.7510 0.4832 0.9612
H ×8 at 0.2934 0.0761 0.0908
H ×8 at 0.7454 0.3990 0.8092
H ×8 at 0.8231 0.2767 0.8445
H ×8 at 0.7988 0.4565 0.7630
H ×8 at 0.8353 0.7427 0.8542
H ×8 at 0.8591 0.7512 0.9872
H ×8 at 0.7685 0.6957 0.8777
C ×8 at 0.5003 0.7644 0.0355
C ×8 at 0.4085 0.5853 0.0241
C ×8 at 0.3873 0.8070 0.1967
C ×8 at 0.2824 0.9572 0.0474
C ×8 at 0.8013 0.4038 0.8312
C ×8 at 0.8266 0.6843 0.9106
N ×8 at 0.4402 0.7533 0.0468
N ×8 at 0.3499 0.8661 0.0855
N ×8 at 0.8487 0.5080 0.9261
Cl ×8 at 0.6007 0.3473 0.2725
O ×8 at 0.4590 0.0549 0.1192
Volume 552.3 Å³ per formula unit, formation energy -481 kcal/mol
+++

# Task
Count the lines before this that hold "mmc".

# Answer
1